

News | BBC: Greek coastguard threw migrants overboard to their deaths, witnesses say

The Greek coastguard has caused the deaths of dozens of migrants in the Mediterranean over a three-year period, witnesses say, including nine who were deliberately thrown into the water... (weiter) (Screenshot)

#News #Greek #Refugees #Mediteranean-Sea #Throwback #murder #CoastGuard #english #bbc #2024-06-21

Next comes a table of results. The text continues afterwards.
<<<
# Relaxed crystal structures (calculated, machine-learned potential, ±3 kJ/mol per atom)

Al2Fe2Bi2O9
Space group Pbam (No. 55), 30 atoms in the conventional cell
Cell: a = 7.873 Å, b = 8.220 Å, c = 5.787 Å
Al ×4; neighbours 6 O at 1.88–1.95 Å
Fe ×4; neighbours 4 O at 1.82–1.89 Å
Bi ×4; neighbours 4 O at 2.10–2.49 Å
O ×8; neighbours 1 Fe at 1.89 Å, 1 Al at 1.92 Å, 1 Bi at 2.10 Å
O ×4; neighbours 2 Al at 1.95 Å, 2 Bi at 2.14–2.49 Å
O ×4; neighbours 1 Fe at 1.85 Å, 2 Al at 1.88 Å
O ×2; neighbours 2 Fe at 1.82 Å
Volume 187.3 Å³ per formula unit, formation energy -3067 kJ/mol

Al2Fe3Bi3O12
Space group P1 (No. 1), 20 atoms in the conventional cell
Cell: a = 5.283 Å, b = 5.475 Å, c = 9.340 Å, α = 73.30 °, β = 75.17 °, γ = 61.64 °
Al ×1; neighbours 6 O at 1.92–2.04 Å
Al ×1; neighbours 6 O at 1.86–2.04 Å
Fe ×1; neighbours 6 O at 1.91–2.33 Å
Fe ×1; neighbours 6 O at 1.96–2.22 Å
Fe ×1; neighbours 6 O at 1.93–2.34 Å
Bi ×1; neighbours 6 O at 2.15–2.60 Å
Bi ×1; neighbours 7 O at 2.26–2.86 Å
Bi ×1; neighbours 6 O at 2.20–2.49 Å
O ×1; neighbours 2 Fe at 1.91–2.07 Å, 1 Al at 2.04 Å, 1 Bi at 2.48 Å
O ×1; neighbours 1 Al at 1.93 Å, 2 Bi at 2.20–2.32 Å, 1 Fe at 2.22 Å
O ×1; neighbours 2 Al at 1.86–1.96 Å, 1 Bi at 2.15 Å, 1 Fe at 2.34 Å
O ×1; neighbours 2 Fe at 1.93–1.99 Å, 2 Bi at 2.37–2.48 Å
O ×1; neighbours 2 Fe at 1.91–2.11 Å, 2 Bi at 2.31–2.46 Å
O ×1; neighbours 2 Al at 1.88–1.92 Å, 1 Fe at 2.04 Å, 1 Bi at 2.31 Å
O ×1; neighbours 2 Fe at 1.93–2.33 Å, 1 Al at 1.95 Å, 1 Bi at 2.45 Å
O ×1; neighbours 1 Al at 1.92 Å, 1 Fe at 1.96 Å, 2 Bi at 2.26–2.34 Å
O ×1; neighbours 2 Fe at 1.94–1.99 Å, 2 Bi at 2.23–2.49 Å
O ×1; neighbours 2 Al at 2.00–2.04 Å, 1 Fe at 2.00 Å, 1 Bi at 2.51 Å
O ×1; neighbours 2 Fe at 1.96–2.18 Å, 3 Bi at 2.26–2.86 Å
O ×1; neighbours 1 Fe at 1.95 Å, 2 Al at 1.97–2.01 Å, 1 Bi at 2.49 Å
Volume 225.4 Å³ per formula unit, formation energy -3560 kJ/mol

Al3Bi5I12
Space group Pnma (No. 62), 80 atoms in the conventional cell
Cell: a = 21.437 Å, b = 18.593 Å, c = 8.036 Å
Al ×4; neighbours 4 I at 2.53 Å
Al ×8; neighbours 4 I at 2.51–2.56 Å
Bi ×8; neighbours 3 I at 3.57–3.72 Å
Bi ×4; neighbours 3 I at 3.65–3.73 Å
Bi ×4; neighbours 2 I at 3.59 Å
Bi ×4; neighbours 4 I at 3.50–3.69 Å
I ×4; neighbours 1 Al at 2.53 Å, 1 Bi at 3.50 Å
I ×8; neighbours 1 Al at 2.56 Å, 1 Bi at 3.61 Å
I ×8; neighbours 1 Al at 2.51 Å, 1 Bi at 3.73 Å
I ×8; neighbours 1 Al at 2.54 Å, 1 Bi at 3.59 Å
I ×8; neighbours 1 Al at 2.56 Å, 2 Bi at 3.57–3.72 Å
I ×8; neighbours 1 Al at 2.53 Å, 1 Bi at 3.57 Å
I ×4; neighbours 1 Al at 2.53 Å, 2 Bi at 3.65–3.69 Å
Volume 800.7 Å³ per formula unit, formation energy -1058 kJ/mol

KPrAlBiO6
Space group F-43m (No. 216), 40 atoms in the conventional cell
Cell: a = 7.845 Å
K ×4; neighbours 12 O at 2.77 Å
Pr ×4; neighbours 12 O at 2.77 Å
Al ×4; neighbours 6 O at 1.89 Å
Bi ×4; neighbours 6 O at 2.04 Å
O ×24; neighbours 1 Al at 1.89 Å, 1 Bi at 2.04 Å, 2 Pr at 2.77 Å, 2 K at 2.77 Å
Volume 120.7 Å³ per formula unit, formation energy -2235 kJ/mol

MgAlBi12O20
Space group C2 (No. 5), 68 atoms in the conventional cell
Cell: a = 14.464 Å, b = 10.175 Å, c = 10.190 Å, β = 134.43 °
Mg ×2; neighbours 4 O at 1.91–2.13 Å
Al ×2; neighbours 4 O at 1.78 Å
Bi ×4; neighbours 5 O at 2.08–2.85 Å
Bi ×4; neighbours 5 O at 2.02–2.83 Å
Bi ×4; neighbours 4 O at 2.11–2.39 Å
Bi ×4; neighbours 5 O at 2.06–2.81 Å
Bi ×4; neighbours 5 O at 2.10–2.68 Å
Bi ×4; neighbours 5 O at 2.07–2.67 Å
O ×4; neighbours 1 Al at 1.78 Å, 3 Bi at 2.32–2.81 Å
>>>
Back to the text.


Dear #developer,
I’m reaching out to you to offer you an #opportunity to make you and your #projects better known.
#Unitoo (unitoo.it/en), in 2019 started a #radio (radio.unitoo.it) dedicated to #FOSS and #CreativeCommon #music.
I’d love for you to join them and contribute to some content.
You’ll be entitled to a 3 minutes free #audio recording, to #promote your #code #repository and a chance to discover new #opportunities in the #world of #Software #Development.
A looped #broadcasting of such content/media will be scheduled to grant everyone the chance to promote their #work.
At first a recording in #English would be preferable to reach a wider #audience.
How to join? Send them an email with the following:

- #voice recording
- a #title
- #Author’s name
- a brief #summary of your project
- #link to the code repository in question at radio dot unitoo dot it and they’ll handle the rest.

This is just the #beginning.
They have #planned a #series of #podcast that can feature your project.
We believe FOSS is severely lacking in #visibility and want to #change that by providing a stage for you all to perform on. Your #contribution is greatly appreciated.

Happy #HackListening!


#Bahreïn : l'archipel de la démesure du golfe Persique

#Documentaire 52min : https://piped.adminforge.de/watch?v=r6squJlmX9M
Langues : #Français #English (choix possible avec #Piped - voir le menu de la vidéo)

#Riches #Héritiers #ArabieSaoudite #Iran #Irak #Koweit #Qatar #Déclin #Pétrole #Luxe #Immobilier #Bahrain #Golfe #Golf #Gulf #Dubaï #Discrimination #Monarchie #Alcool

-- Quelles sont les différences entre #sunnites et #chiites ?

Une majorité de musulmans soutiennent Abou Bakr ( #sunnite), qui devient le premier calife. Depuis, les sunnites ont toujours été majoritaires. Ils représentent aujourd’hui environ 85 % des musulmans du monde. Les seuls pays à majorité #chiite sont l’Iran, l’Irak, l’Azerbaïdjan et Bahreïn, mais d’importantes minorités existent au Pakistan, en Inde, au Yémen, en Afghanistan, en Arabie saoudite et au Liban.



O cosmic Birther of all radiance and vibration,
soften the ground of our being and carve out a space within us where your Presence can abide.
Fill us with your creativity so that we may be empowered to bear the fruit of your mission.
Let each of our actions bear fruit in accordance with our desire.
Endow us with the wisdom to produce and share what each being needs to grow and flourish.
Untie the tangled threads of destiny that bind us, as we release others from the entanglement of past mistakes.
Do not let us be seduced by that which would divert us from our true purpose, but illuminate the opportunities of the present moment.
For you are the ground and the fruitful vision, the birth, power, and fulfillment, as all is gathered and made whole once again.
And So It Is!

#aramaic #direct #translation #english #lordsprayer #prayer (saw it in a comment on https://rumble.com/v41yd82-holy-shtits-happening-again-farmer-protests-inberlin-stay-free-269.html from https://rumble.com/user/HolyMaster here https://rumble.com/v41yd82-holy-shtits-happening-again-farmer-protests-inberlin-stay-free-269.html#comment-328931882 )


[...] Even trees understand me! Good heavens, I lie under them too, don’t I? I’m just like a pile of leaves.
However, I have never clogged myself with the praises of pastoral life, nor with nostalgia for an innocent past of perverted acts in pastures. No. One need never leave the confines of New York to get all the greenery one wishes—I can’t even enjoy a blade of grass unless I know there’s a subway handy, or a record store or some other sign that people do not altogether regret life. [...]

Frank O'Hara, "Meditations in an Emergency"

[...] Persino gli alberi mi capiscono! Santo cielo, mi sdraio sotto di loro, no? Sono proprio come un mucchio di foglie.
Comunque, non mi sono mai impantanato negli elogi della vita pastorale, tantomeno nella nostalgia di un innocente tempo andato fatto di atti perversi nei pascoli. No. Uno non ha bisogno di uscire dai confini di New York per avere tutto il verde che desidera - Non riesco a godermi neanche un filo d’erba se non so che c’è una metropolitana a portata di mano, o un negozio di dischi o qualche altro segno che la gente non rimpiange del tutto la vita.

#poetry #poem #ohara #translation #Italian #English #PastoralLife